[Data]
+++
## K2HgMI6 (Fm-3m), M = As, Sb and Bi (calculated, ±0.03 eV/atom)

K2HgAsI6: a 11.641 Å; volume per formula unit 394.4 Å³; M–I distance 2.84 Å; formation energy -0.709 eV/atom. K2HgSbI6: a 11.947 Å; volume per formula unit 426.4 Å³; M–I distance 2.97 Å; formation energy -0.755 eV/atom. K2HgBiI6: a 12.070 Å; volume per formula unit 439.6 Å³; M–I distance 3.05 Å; formation energy -0.775 eV/atom.


## Lowest-energy products of mixtures of solids, 0 K

3 HgI2 + 2 Ac → 3 Hg + 2 AcI3   -966 ± 20 kJ/mol
TlI + SmI3: no products of lower energy found
In2Se3 + IrSe2: no products of lower energy found
TbCl3 + Be: no products of lower energy found
Hg2I2 + PmI3: no products of lower energy found
3 TiI4 + 4 Y → 3 Ti + 4 YI3   -1362 ± 40 kJ/mol


## Polymorphs of HgCNI3 (±7 meV/atom)

1) P-1, 201.9 Å³ per formula unit, energy above the lowest 4 meV/atom
   Hg: 4 I at 2.61–3.61 Å
   C: 1 N at 1.16 Å, 1 I at 2.00 Å
   I: 0 to 2 Hg at 2.61–3.61 Å, 0 to 1 C at 2.00 Å
   N: 1 C at 1.16 Å

2) P2_1/c, 201.3 Å³ per formula unit, energy above the lowest 0 meV/atom
   Hg: 2 I at 2.58–2.60 Å, 1 N at 2.76 Å
   C: 1 N at 1.16 Å, 1 I at 2.02 Å
   I: 0 to 1 Hg at 2.58–2.60 Å, 0 to 1 C at 2.02 Å
   N: 1 C at 1.16 Å, 1 Hg at 2.76 Å


## K2HgLI6 (Fm-3m), L = Ga, In and Tl (±3 kJ/mol per atom)

| compound | a (Å) | volume per formula unit (Å³) | L–I distance (Å) | formation energy from the elements (kJ/mol) |
| --- | --- | --- | --- | --- |
| K2HgGaI6 | 11.564 | 386.6 | 2.81 | -804 |
| K2HgInI6 | 11.808 | 411.6 | 2.92 | -832 |
| K2HgTlI6 | 11.903 | 421.6 | 3.02 | -760 |

-----

Relaxed crystal structures (computed, from a machine-learned potential, ±5 kJ/mol per atom)

### K2PtH6
Space group Fm-3m (No. 225), 36 atoms in the conventional cell
Cell: a = 8.031 Å
K ×8 at 0.7500 0.7500 0.2500
H ×24 at 0.0000 0.0000 0.2963
Pt ×4 at 0.0000 0.0000 0.5000
Volume 129.5 Å³ per formula unit, formation energy -346 kJ/mol

### K3PtH5
Space group P4/mbm (No. 127), 18 atoms in the conventional cell
Cell: a = 7.290 Å, c = 5.678 Å
K ×2 at 0.0000 0.0000 0.0000
K ×4 at 0.6842 0.1842 0.5000
H ×2 at 0.0000 0.0000 0.5000
H ×8 at 0.1139 0.6139 0.7978
Pt ×2 at 0.0000 0.5000 0.0000
Volume 150.9 Å³ per formula unit, formation energy -316 kJ/mol

### K2ReH9
Space group P-62m (No. 189), 36 atoms in the conventional cell
Cell: a = 9.406 Å, c = 5.434 Å
K ×3 at 0.0000 0.2629 0.0000
K ×3 at 0.0000 0.5926 0.5000
Re ×2 at 0.6667 0.3333 0.0000
Re ×1 at 0.0000 0.0000 0.5000
H ×12 at 0.7784 0.3093 0.2248
H ×3 at 0.1778 0.0000 0.5000
H ×6 at 0.8715 0.0000 0.7179
H ×6 at 0.1416 0.6334 0.0000
Volume 138.8 Å³ per formula unit, formation energy -278 kJ/mol

### KHS
Space group P2_1/m (No. 11), 6 atoms in the conventional cell
Cell: a = 4.315 Å, b = 4.866 Å, c = 6.516 Å, β = 100.89 °
K ×2 at 0.7355 0.2500 0.2622
H ×2 at 0.0296 0.2500 0.8955
S ×2 at 0.7563 0.2500 0.7571
Volume 67.2 Å³ per formula unit, formation energy -267 kJ/mol

### KSiH3
Space group Pnma (No. 62), 20 atoms in the conventional cell
Cell: a = 8.665 Å, b = 5.312 Å, c = 6.755 Å
K ×4 at 0.6861 0.2500 0.3464
Si ×4 at 0.5495 0.2500 0.8462
H ×8 at 0.4180 0.9603 0.3047
H ×4 at 0.8759 0.2500 0.6929
Volume 77.7 Å³ per formula unit, formation energy -81 kJ/mol

### K2TcH9
Space group P-62m (No. 189), 36 atoms in the conventional cell
Cell: a = 9.392 Å, c = 5.451 Å
K ×3 at 0.2626 0.0000 0.5000
K ×3 at 0.5918 0.0000 0.0000
Tc ×1 at 0.0000 0.0000 0.0000
Tc ×2 at 0.3333 0.6667 0.5000
H ×6 at 0.8721 0.0000 0.2140
H ×3 at 0.1760 0.0000 0.0000
+++

[Task]
Give each line further up that contains "volume".

[Answer]
K2HgAsI6: a 11.641 Å; volume per formula unit 394.4 Å³; M–I distance 2.84 Å; formation energy -0.709 eV/atom. K2HgSbI6: a 11.947 Å; volume per formula unit 426.4 Å³; M–I distance 2.97 Å; formation energy -0.755 eV/atom. K2HgBiI6: a 12.070 Å; volume per formula unit 439.6 Å³; M–I distance 3.05 Å; formation energy -0.775 eV/atom.
| compound | a (Å) | volume per formula unit (Å³) | L–I distance (Å) | formation energy from the elements (kJ/mol) |